At New Hope we believe that part of Christian growth is identifying an individual’s strengths, interests and passions, then helping them to channel that energy into fruitful service. A person who can serve by using their particular talent will enjoy what they are doing more fully, and will give of their time, talents and ability more abundantly because they have a true sense of “mission.” It’s amazing what someone can do when on fire for the Lord. At New Hope we find a flame and fan it! Below are a few ministries that have started, not by church committees, but by individuals passionate about serving God…
- C.I.A. Rotation Sunday School (Christian Intelligence Agency) for children in grades 1 – 6. These “Special Agents” meet every Sunday morning at 8:50 a.m. Breakfast is served to the children starting at 8:30. See our separate C.I.A. page, and for more information contact Robert Haynes at
- J.A.M. Kids! (Jesus and Me) is New Hope’s preschool ministry on Sunday mornings at 9:00. Please contact Lee Ann Crosslin or Lisa Thompson for more information.
- Christian Beginners is our nursery/toddler Sunday School program at 9:00, shepherded by Mary Thompson.
- Cumberland Presbyterian Women’s Ministry (CPWM) meets at various times throughout the year.
- Men’s Community Prayer Breakfast meets the first Saturday of each month at 8:00 AM in the church kitchen. This is a great opportunity for some man who might not regularly attend a Sunday service to become part of a body of believers in a relaxed and informal setting.
- Compassionate Hands is a vital community outreach ministry that is city-wide and helps to shelter the homeless during the coldest months of the year.
- Van Ministry brings many of our wonderful children from surrounding neighborhoods to the church for Sunday School and other church events.
There are many opportunities to use the various gifts God has blessed us with. Here is an additional partial list of ministries at New Hope where you can receive a blessing by “fanning your flame” for God:
- Praying for your church
- Member Care/Stephen Ministry
- C.I.A. Rotation Sunday School (Teachers, Shepherds, Planners)
- J.A.M. Kids (Jesus And Me) Pre-school Sunday School
- Attend Adult Sunday School (3 classes)
- Nursery Ministry (attendants and helpers)
- Community Outreach/Evangelism/Visitation
- Church Website (and Facebook page) and Networking
- Saturday Men’s Prayer Group
- Wednesday Evening Bible Study/Instruction
- Sanctuary Choir
- Music Ministry
- Worship Ministry
- Acolyte team
- Ushers/Greeters
- Chancel Guild (work to maintain chancel area)
- Church Grounds and Maintenance
- Sound and Light ministry
- Kitchen and Hospitality Ministry
- Food Pantry
- Stewardship/Finance…and lots more!

Which lines further down have "molecules" in them? List them unchanged.

+++
# Conformers of N#C/C(=N/O)NS(=O)(=O)C1CC1 (calculated, isolated molecules, atoms numbered as in the SMILES, hydrogens last, ±0.1 kcal/mol)

conformer: shape | relative energy (kcal/mol)
1: C3-N4-O5-H13 -178°; C2-C3-N6-S7 -36°; C3-N6-S7-O8 -18°; N6-S7-C10-C11 -90° | 0.00
2: C3-N4-O5-H13 -179°; C2-C3-N6-S7 -35°; C3-N6-S7-O8 -28°; N6-S7-C10-C11 145° | 0.46
3: C3-N4-O5-H13 -178°; C2-C3-N6-S7 -43°; C3-N6-S7-O8 -10°; N6-S7-C10-C11 -30° | 3.06

19
N#C/C(=N/O)NS(=O)(=O)C1CC1 conformer 1, 0.00 kcal/mol
N -2.382 0.993 1.365
C -1.400 0.455 1.653
C -0.157 -0.169 2.012
N 0.042 -0.323 3.272
O 1.293 -0.900 3.479
N 0.774 -0.475 1.034
S 0.403 -1.007 -0.505
O -0.937 -1.489 -0.502
O 1.508 -1.839 -0.841
C 0.468 0.437 -1.470
C -0.773 1.266 -1.657
C -0.288 0.400 -2.774
H 1.329 -0.993 4.433
H 1.616 -0.906 1.393
H 1.437 0.909 -1.437
H -0.620 2.332 -1.719
H -1.661 0.947 -1.136
H -0.858 -0.492 -2.983
H 0.207 0.854 -3.617

19
N#C/C(=N/O)NS(=O)(=O)C1CC1 conformer 2, 0.46 kcal/mol
N -0.794 -1.731 -2.595
C -1.019 -1.755 -1.460
C -1.297 -1.698 -0.052
N -2.245 -2.455 0.371
O -2.423 -2.251 1.738
N -0.619 -0.775 0.723
S 0.968 -0.323 0.466
O 1.646 -1.412 -0.147
O 1.368 0.212 1.725
C 0.844 0.970 -0.692
C 1.849 2.084 -0.560
C 0.413 2.324 -0.212
H -3.128 -2.866 1.954
H -0.886 -0.755 1.698
H 0.564 0.620 -1.675
H 2.236 2.481 -1.485
H 2.547 2.018 0.259
H -0.200 2.896 -0.891
H 0.174 2.416 0.836

19
N#C/C(=N/O)NS(=O)(=O)C1CC1 conformer 3, 3.06 kcal/mol
N 2.931 -0.141 -1.176
C 2.245 0.462 -0.467
C 1.392 1.152 0.459
N 1.985 1.921 1.301
O 1.048 2.486 2.162
N 0.028 0.885 0.475
S -0.890 0.716 -0.913
O -0.093 1.123 -2.019
O -2.123 1.355 -0.601
C -1.162 -1.005 -1.022
C -0.187 -2.011 -0.489
C -1.507 -1.806 0.194
H 1.587 3.054 2.718
H -0.470 1.410 1.184
H -1.669 -1.217 -1.954
H 0.694 -1.650 0.016
H -0.037 -2.892 -1.092
H -1.492 -1.294 1.144
H -2.281 -2.549 0.080
+++

# Conformers of N#C/C(=N/O)NS(=O)(=O)C1CC1 (calculated, isolated molecules, atoms numbered as in the SMILES, hydrogens last, ±0.1 kcal/mol)